Our Vision

Next comes a table of results. The piece continues afterwards.
'''
# Relaxed crystal structures (calculated, ±0.05 eV/atom)

Dy4RhIn
Space group F-43m (No. 216), 96 atoms in the conventional cell
Cell: a = 13.485 Å
Dy ×24 at 0.5587 0.2500 0.2500
Dy ×24 at 0.5000 0.5000 0.1871
Dy ×16 at 0.5999 0.0999 0.9001
In ×16 at 0.3324 0.3324 0.1676
Rh ×16 at 0.6084 0.1084 0.1084
Volume 153.3 Å³ per formula unit, formation energy -0.581 eV/atom
Same arrangement of atoms: Nd4PdCd, Dy4PtCd, Ce4PdCd, MgCe4Ru

Rb2NaSbBr6
Space group Fm-3m (No. 225), 40 atoms in the conventional cell
Cell: a = 11.131 Å
Rb ×8 at 0.7500 0.2500 0.2500
Na ×4 at 0.5000 0.0000 0.0000
Sb ×4 at 0.5000 0.5000 0.0000
Br ×24 at 0.7475 0.5000 0.0000
Volume 344.8 Å³ per formula unit, formation energy -1.410 eV/atom
Same arrangement of atoms: K2NaScI6, Rb2TlScI6, K2AgYF6, Pb2FeNbO6

C3OF2
Space group P2_1/c (No. 14), 24 atoms in the conventional cell
Cell: a = 6.465 Å, b = 5.295 Å, c = 8.788 Å, β = 107.21 °
C ×4 at 0.7801 0.4634 0.9056
C ×4 at 0.9506 0.2825 0.8973
C ×4 at 0.8261 0.8364 0.5026
O ×4 at 0.9095 0.0956 0.8141
F ×4 at 0.3221 0.1741 0.9848
F ×4 at 0.5831 0.4132 0.8150
Volume 71.8 Å³ per formula unit, formation energy -0.777 eV/atom

CsScUSe5
Space group Cmcm (No. 63), 32 atoms in the conventional cell
Cell: a = 3.999 Å, b = 21.289 Å, c = 10.635 Å
Cs ×4 at 0.0000 0.8405 0.7500
Sc ×4 at 0.0000 0.0000 0.0000
U ×4 at 0.0000 0.6188 0.7500
Se ×8 at 0.5000 0.7030 0.8610
Se ×8 at 0.5000 0.9146 0.9853
Se ×4 at 0.5000 0.5206 0.7500
Volume 226.3 Å³ per formula unit, formation energy -1.598 eV/atom

---

# Dy2Rh3Si5 polymorphs (±7 meV/atom)

a) Ibam, 160.6 Å³ per formula unit, energy above the lowest 5 meV/atom; a = 9.788 Å, b = 11.551 Å, c = 5.681 Å
   Dy (0.269, 0.132, 0.500): 10 Si at 2.93–3.17 Å, 7 Rh at 3.06–3.37 Å, 4 Dy at 3.95–4.17 Å
   Si (0.841, 0.896, 0.000): 3 Rh at 2.32–2.43 Å, 2 Si at 2.50 Å, 4 Dy at 2.93–3.13 Å
   Si (0.500, 0.721, 0.750): 3 Rh at 2.39–2.55 Å, 2 Si at 2.50 Å, 4 Dy at 3.16 Å
   Si (0.500, 0.000, 0.750): 4 Rh at 2.40 Å, 4 Dy at 3.08 Å
   Rh (0.500, 0.500, 0.250): 6 Si at 2.43–2.55 Å, 2 Rh at 2.84 Å, 4 Dy at 3.36 Å
   Rh (0.392, 0.140, 0.000): 5 Si at 2.32–2.40 Å, 5 Dy at 3.06–3.37 Å, 2 Rh at 3.54 Å
b) C2/c, 160.1 Å³ per formula unit, energy above the lowest 0 meV/atom; a = 11.013 Å, b = 11.714 Å, c = 5.633 Å, β = 118.2 °
   Dy (0.268, 0.134, 0.761): 10 Si at 2.96–3.29 Å, 7 Rh at 3.04–3.46 Å, 4 Dy at 3.88–4.22 Å
   Si (0.837, 0.896, 0.837): 3 Rh at 2.34–2.47 Å, 2 Si at 2.50 Å, 4 Dy at 2.96–3.15 Å
   Si (0.500, 0.710, 0.750): 3 Rh at 2.34–2.44 Å, 2 Si at 2.50 Å, 4 Dy at 3.05–3.29 Å
   Si (0.500, 0.012, 0.750): 4 Rh at 2.36–2.40 Å, 4 Dy at 2.96–3.22 Å
   Si (0.500, 0.276, 0.750): 3 Rh at 2.46–2.64 Å, 2 Si at 2.51 Å, 4 Dy at 3.08–3.17 Å
   Rh (0.600, 0.860, 0.627): 5 Si at 2.34–2.46 Å, 5 Dy at 3.04–3.46 Å, 1 Rh at 3.10 Å
   Rh (0.500, 0.502, 0.750): 6 Si at 2.41–2.64 Å, 2 Rh at 2.82 Å, 4 Dy at 3.30–3.39 Å

---

# Mixtures of solids and their lowest-energy products at 0 K

Dy2S3 + In: no products of lower energy found
AcCl3 + RhCl3: no products of lower energy found
ZnSe + 3 Na2Se → Na6ZnSe4   -0.16 ± 0.3 eV
TiS2 + 2 Sr → Ti + 2 SrS   -5.70 ± 0.17 eV
7 TlI3 + 7 Sn → Tl4SnI6 + 3 TlSn2I5   -10.86 ± 0.7 eV
3 OsO2 + 4 Pr → 3 Os + 2 Pr2O3   -28.41 ± 0.3 eV

---

2 Dy2S3 + 3 Ce ⟶ Dy + 3 CeS + 3 DyS
Formation energies (kcal/mol): Dy2S3 −276.4; Ce 0.0; Dy 0.0; CeS −109.6; DyS −105.6.
ΔE = 1×(0.0) + 3×(−109.6) + 3×(−105.6) − 2×(−276.4) − 3×(0.0) ≈ −93 ± 10 kcal/mol

Pm2S3 + Y ⟶ 2 PmS + YS
'''

Our Vision

With a call from Psalm 78, Senior Pastors Ed & Michele Carter launched Valley Church in April 2007. Our desire is to empower you to fulfil all that God has for you and all He has called you to be. We believe that church should be a home for everyone, no matter who they are or where they've come from. We long to empower the new generation to continually direct the future of God’s Church.

Creating a Home to Empower a New Generation

Our Mission

Our Mission

In Matthew 22, Jesus gave us the greatest commandment: "Love the Lord your God with all your heart and with all your soul and with all your mind [and] love your neighbour as yourself." We believe all Christians should live this out daily as they grow in their relationship with God.

Love God, Love Life, Love People

Our Purpose

Our Purpose

Our Purpose Statement

## Polymorphs of CaC2O4 (calculated, machine-learned potential, ±1.1 kcal/mol)

A) P2/m, 106.1 Å³ per formula unit, relative energy 81.8 kcal/mol
   Ca: 7 O at 2.23–2.64 Å
   C: 1 to 2 O at 1.25–1.30 Å, 1 C at 1.37–1.56 Å
   O: 0 to 1 C at 1.25–1.30 Å, 1 to 2 Ca at 2.23–2.64 Å, 0 to 1 O at 1.45 Å

B) Pbca, 84.7 Å³ per formula unit, relative energy 9.6 kcal/mol
   Ca: 8 O at 2.34–2.59 Å
   C: 2 O at 1.25 Å, 1 C at 1.56 Å
   O: 1 C at 1.25 Å, 2 Ca at 2.34–2.59 Å

C) Pmna, 108.2 Å³ per formula unit, relative energy 0.0 kcal/mol
   Ca: 7 O at 2.32–2.44 Å
   C: 2 O at 1.24–1.26 Å, 1 C at 1.56 Å
   O: 1 C at 1.24–1.26 Å, 1 to 2 Ca at 2.32–2.44 Å


## Polymorphs of CaC2O5 (±1.2 kcal/mol)

a) P-1, 118.9 Å³ per formula unit, energy above the lowest 0.0 kcal/mol
   Ca: 7 to 8 O at 2.18–3.09 Å
   C: 2 O at 1.16–1.27 Å, 0 to 1 C at 1.55 Å
   O: 0 to 1 C at 1.16–1.27 Å, 1 to 2 Ca at 2.18–3.09 Å, 0 to 1 O at 1.55 Å

b) P2_1/c, 107.3 Å³ per formula unit, energy above the lowest 46.5 kcal/mol
   Ca: 8 O at 2.34–2.73 Å
   C: 2 O at 1.25 Å, 1 C at 1.55 Å
   O: 0 to 1 C at 1.25 Å, 1 to 2 Ca at 2.34–2.73 Å

c) C2/m, 107.8 Å³ per formula unit, energy above the lowest 47.0 kcal/mol
   Ca: 8 O at 2.34–2.68 Å
   C: 2 O at 1.25 Å, 1 C at 1.55 Å
   O: 0 to 1 C at 1.25 Å, 1 to 2 Ca at 2.34–2.68 Å


## Polymorphs of CaC4 (±0.8 kcal/mol)

a) P2/m, 49.4 Å³ per formula unit, relative energy 0.0 kcal/mol
   Ca: 16 C at 2.58–2.95 Å, 6 Ca at 3.48–4.04 Å
   C: 3 C at 1.40–1.51 Å, 4 Ca at 2.58–2.95 Å

b) Pm, 91.6 Å³ per formula unit, relative energy 25.1 kcal/mol
   Ca: 7 to 8 C at 2.47–3.11 Å, 4 Ca at 3.87–3.97 Å
   C: 1 to 2 C at 1.23–1.37 Å, 0 to 3 Ca at 2.47–3.11 Å


## Polymorphs of CaCd2 (±7 meV/atom)

1) P6_3/mmc, 73.7 Å³ per formula unit, relative energy 0 meV/atom; a = 5.967 Å, c = 9.564 Å
   Ca (0.333, 0.667, 0.060): 12 Cd at 3.42–3.49 Å, 4 Ca at 3.63 Å
   Cd (0.000, 0.000, 0.000): 6 Cd at 2.97 Å, 6 Ca at 3.49 Å
   Cd (0.340, 0.170, 0.250): 6 Cd at 2.93–3.04 Å, 6 Ca at 3.42–3.49 Å
2) Imma, 76.9 Å³ per formula unit, relative energy 3 meV/atom; a = 4.900 Å, b = 7.451 Å, c = 8.429 Å
   Ca (0.000, 0.750, 0.039): 12 Cd at 3.32–3.51 Å, 4 Ca at 3.78–4.32 Å
   Cd (0.000, 0.956, 0.665): 4 Cd at 2.84–3.07 Å, 6 Ca at 3.32–3.51 Å

The purpose statement for Valley Church is “to reach a new generation for Christ and connect them with other Christians. To help them grow in their faith and empower them to discover their ministry, and worship God with every heartbeat and every breath."

The Church We See...

Is a home for all, where people of any generation, age, race and background are welcomed, valued and loved.

It’s a place where each and every person can encounter God and find Jesus as Saviour, Lord and Friend.

Ours is a house of hope, where the broken and hurting can find love, healing and restoration as they fix their eyes on Jesus, as they build their lives on His Word, discovering in Him amazing grace, complete freedom and unlimited blessing.

The church we see is a place where all people who come are empowered and encouraged to reach their full potential in Christ, causing a generation to rise up, living fully alive and becoming all that God created them to be and purposed them to do; it’s a place where dreams are born and fulfilled.

We see a place where each one of us grows in our relationship with Jesus, empowered by the Holy Spirit to reflect more and more of His character, gaining a confidence that is born out of an unshakeable faith in each and every one of His promises.

It’s a place where there is a fierce passion, an all consuming belief, that together we can embark on adventures to build the kingdom of God and transform lives, families, communities, cities and nations for His glory.

The church we see is a place where everyone is released into their God-given leadership; where they are inspired, encouraged, resourced and released to impact all levels of society, living a generous life and therefore giving away that which cannot be kept, to enable others to gain that which cannot be lost.

It’s a place where the sound of the house is created, championed and set free to echo around the world.

The church we see is a place of influence, so large its heartbeat is felt across the nations, and yet within it, so small that all find a family.